ITD Conference 2021

  • Art, science and society: Reflections on TD practices on the intersection of disciplines and their impact.


Alexandra Graupner , Nina Horstmann


  • 16. September 2021 17:30–18:15 Online




Art, science and society: Reflections on TD practices on the intersection of disciplines and their impact. Alexandra Graupner1, Nina Horstmann2 1University of Applied Arts Vienna, Austria; 2Hybrid Plattform Berlin; alexandra.graupner[at]uni- Transdisciplinary practices have gained popularity, therefore universities - art universities in particular - increasingly facilitate exchanges and collaborations beyond institutional, disciplinary and geographical boundaries. Yet, one area which remains a niche is the work that happens at the intersection of art, science and society: Hybrid Plattform, an initiative by the University of the Arts Berlin and the Technische Universität Berlin, and Angewandte Innovation Lab at the University of Applied Arts Vienna, both combined look back at over 20 years of expertise in this cross-disciplinary field. At the ITD Conference 2021, we will share our knowledge and experience on transdisciplinary processes and practices, and talk about the role of the institutions and facilitators in particular. We tackle the questions of how to facilitate inclusive and equitable research, how to realise specific projects and how to build strong (institutional) structures for cooperation and joint proposals. There are many approaches when conducting transdisciplinary projects, many of which share characteristics with those that include the arts. The difference is maybe most visible when it comes to describing the outcomes of the latter in terms of creativity, self-reflection, dissonance and communication. However, these outcomes will not appear automatically but need to be nurtured throughout the process. In this presentation we look at examples, reflecting on what has worked and what has worked less well in these collaborations. We stimulate a shift of perspective allowing new ways of thinking and bringing about promising future forms of work, research, teaching and output. In doing so, we offer space for encounters with an open, creative and innovative aim. Thus, such projects and exchanges address a world that is growing ever more complex, requiring multidimensional perspectives and research approaches in order to achieve holistic solutions. Within the short video presentation we will provide an overview over processes and practices as they take place on-the-ground, present formats and suggestions as to how such an inclusive approach to research and knowledge exchange can be facilitated. The ITD community will gain direct insights into how to cooperate with all parties on equal footing and how to make it an enriching experience for all. Finally, we want to convince the audience of how much inter- and transdisciplinary projects benefit from artistic skills, expertise and contributions. This session on “Art, science and society: Reflections on TD practices on the intersection of disciplines and their impact” will provide inspiration on how TD can be approached in an ever more inclusive manner, leading to innovative change and acknowledging the role of art in the process of generating new ideas.

Titel der Veranstaltung

ITD Conference 2021


Akademie der Wissenschaften Schweiz



~~~
Crystal structures of SrLaPt2 (computed, machine-learned potential, ±3 kJ/mol)

A) Fm-3m, 94.8 Å³ per formula unit, relative energy 0.0 kJ/mol
   Sr: 8 Pt at 3.13 Å, 6 La at 3.62 Å
   La: 8 Pt at 3.13 Å, 6 Sr at 3.62 Å, 12 La at 5.12 Å
   Pt: 4 La at 3.13 Å, 4 Sr at 3.13 Å
B) Imm2, 110.0 Å³ per formula unit, relative energy 81.7 kJ/mol
   Sr: 6 Pt at 3.00–3.09 Å, 6 La at 3.76–4.25 Å, 2 Sr at 4.06 Å
   La: 6 Pt at 2.95–3.10 Å, 6 Sr at 3.76–4.25 Å, 2 La at 4.06 Å
   Pt: 3 La at 2.95–3.10 Å, 3 Sr at 3.00–3.09 Å

* * *

Relaxed crystal structures (±0.03 eV per atom)

### La4PtO7
Space group Cm (No. 8), 24 atoms in the conventional cell
Cell: a = 13.411 Å, b = 4.032 Å, c = 9.351 Å, β = 133.19 °
La ×2 at 0.0937 0.5000 0.3889; neighbours 8 O at 2.38–2.82 Å
La ×2 at 0.9247 0.5000 0.6143; neighbours 8 O at 2.37–3.18 Å
La ×2 at 0.2600 0.0000 0.8452; neighbours 7 O at 2.30–2.74 Å
La ×2 at 0.7572 0.0000 0.1617; neighbours 7 O at 2.29–2.76 Å
Pt ×2 at 0.5058 0.5000 0.9996; neighbours 4 O at 2.03 Å
O ×2 at 0.2140 0.0000 0.5586; neighbours 4 La at 2.30–2.50 Å
O ×2 at 0.8063 0.0000 0.4494; neighbours 4 La at 2.29–2.50 Å
O ×2 at 0.1397 0.5000 0.6979; neighbours 4 La at 2.35–2.51 Å
O ×2 at 0.8774 0.5000 0.3082; neighbours 4 La at 2.35–2.47 Å
O ×2 at 0.0157 0.5000 0.0305; neighbours 2 Pt at 2.03 Å, 4 La at 2.56–3.18 Å
O ×2 at 0.9183 0.0000 0.1114; neighbours 1 Pt at 2.04 Å, 5 La at 2.51–2.82 Å
O ×2 at 0.0964 0.0000 0.8917; neighbours 1 Pt at 2.04 Å, 5 La at 2.51–2.81 Å
Volume 184.3 Å³ per formula unit, formation energy −38.42 eV per formula unit

### La2Pt2O7
Space group Fd-3m (No. 227), 88 atoms in the conventional cell, origin choice 2
Cell: a = 10.488 Å
La ×16 at 0.5000 0.7500 0.2500; neighbours 8 O at 2.27–2.56 Å
Pt ×16 at 0.2500 0.7500 0.0000; neighbours 6 O at 2.04 Å
O ×48 at 0.1688 0.3750 0.3750; neighbours 2 Pt at 2.04 Å, 2 La at 2.56 Å
O ×8 at 0.8750 0.3750 0.3750; neighbours 4 La at 2.27 Å
Volume 144.2 Å³ per formula unit, formation energy −23.32 eV per formula unit

### LaPtO3
Space group Pm-3m (No. 221), 5 atoms in the conventional cell
Cell: a = 4.035 Å
La ×1 at 0.0000 0.0000 0.0000; neighbours 12 O at 2.85 Å
Pt ×1 at 0.5000 0.5000 0.5000; neighbours 6 O at 2.02 Å
O ×3 at 0.5000 0.5000 0.0000; neighbours 2 Pt at 2.02 Å, 4 La at 2.85 Å
Volume 65.7 Å³ per formula unit, formation energy −9.01 eV per formula unit

* * *

Crystal structures of LaPt2Si2 (±3 kJ/mol)

1) I4/mmm, 91.4 Å³ per formula unit, relative energy 30.7 kJ/mol; a = 4.303 Å, c = 9.871 Å
   La (0.000, 0.000, 0.000): 8 Si at 3.27 Å, 10 Pt at 3.33–3.57 Å, 4 La at 4.30 Å
   Si (0.000, 0.500, 0.750): 4 Pt at 2.42 Å, 4 La at 3.27 Å
   Pt (0.000, 0.000, 0.638): 4 Si at 2.42 Å, 1 Pt at 2.73 Å, 5 La at 3.33–3.57 Å
2) I4/mmm, 89.6 Å³ per formula unit, relative energy 46.6 kJ/mol; a = 4.230 Å, c = 10.016 Å
   La (0.000, 0.000, 0.000): 10 Si at 3.23–3.78 Å, 8 Pt at 3.28 Å, 4 La at 4.23 Å
   Si (0.000, 0.000, 0.622): 1 Si at 2.45 Å, 4 Pt at 2.47 Å, 5 La at 3.23–3.78 Å
   Pt (0.500, 0.000, 0.750): 4 Si at 2.47 Å, 4 Pt at 2.99 Å, 4 La at 3.28 Å
3) P4/nmm, 89.4 Å³ per formula unit, relative energy 0.0 kJ/mol; a = 4.262 Å, c = 9.840 Å; origin choice 2
   La (0.750, 0.750, 0.256): 9 Si at 3.21–3.81 Å, 9 Pt at 3.25–3.58 Å, 4 La at 4.26 Å
   Si (0.750, 0.250, 0.500): 4 Pt at 2.44 Å, 4 La at 3.21 Å
   Si (0.750, 0.750, 0.869): 5 Pt at 2.45–2.49 Å, 5 La at 3.25–3.81 Å
   Pt (0.750, 0.250, 0.000): 4 Si at 2.49 Å, 4 Pt at 3.01 Å, 4 La at 3.30 Å
~~~
(end of the data)

  • Online
Veröffentlicht Von: Alexandra Graupner | Universität für Angewandte Kunst Wien | Veröffentlicht Am: 26. Januar 2024, 11:23 | Geändert Am: 26. Januar 2024, 11:23